<<<
**Bond lengths and angles (calculated, gas phase, atoms numbered as in the SMILES, hydrogens last)**

CC(=O)NCN(C)/C=C\c1ccco1

| bond | length (Å) |
| --- | --- |
| C1-C2 | 1.509 |
| C2=O3 | 1.220 |
| C2-N4 | 1.360 |
| N4-C5 | 1.446 |
| C5-N6 | 1.440 |
| N6-C7 | 1.452 |
| N6-C8 | 1.369 |
| C8=C9 | 1.356 |
| C9-C10 | 1.446 |
| C10:C11 | 1.365 |
| C11:C12 | 1.429 |
| C12:C13 | 1.352 |
| C13:O14 | 1.367 |
| O14:C10 | 1.371 |

| angle | value (degrees) |
| --- | --- |
| C1-C2-O3 | 121.9 |
| C1-C2-N4 | 115.2 |
| O3-C2-N4 | 122.8 |
| C2-N4-C5 | 122.2 |
| N4-C5-N6 | 114.6 |
| C5-N6-C7 | 115.7 |
| C5-N6-C8 | 123.8 |
| C7-N6-C8 | 117.5 |
| N6-C8-C9 | 134.3 |
| C8-C9-C10 | 134.6 |
| C9-C10-C11 | 129.7 |
| C9-C10-O14 | 121.2 |
| C11-C10-O14 | 109.0 |
| C10-C11-C12 | 107.1 |

CC(=O)O/C=C/N(C)CC(C)C

| bond | length (Å) |
| --- | --- |
| C1-C2 | 1.499 |
| C2=O3 | 1.204 |
| C2-O4 | 1.349 |
| O4-C5 | 1.395 |
| C5=C6 | 1.338 |
| C6-N7 | 1.380 |
| N7-C8 | 1.442 |
| N7-C9 | 1.451 |
| C9-C10 | 1.531 |
| C10-C11 | 1.523 |
| C10-C12 | 1.522 |

| angle | value (degrees) |
| --- | --- |
| C1-C2-O3 | 125.4 |
| C1-C2-O4 | 110.6 |
| O3-C2-O4 | 124.0 |
| C2-O4-C5 | 116.6 |
| O4-C5-C6 | 117.0 |
| C5-C6-N7 | 125.7 |
| C6-N7-C8 | 117.0 |
| C6-N7-C9 | 118.1 |
| C8-N7-C9 | 116.4 |
| N7-C9-C10 | 116.2 |
| C9-C10-C11 | 109.1 |
| C9-C10-C12 | 112.0 |
| C11-C10-C12 | 111.0 |

CC(=O)O/C=C\N(C)CC(C)C

| bond | length (Å) |
| --- | --- |
| C1-C2 | 1.499 |
| C2=O3 | 1.202 |
| C2-O4 | 1.353 |
| O4-C5 | 1.393 |
| C5=C6 | 1.340 |
| C6-N7 | 1.378 |
| N7-C8 | 1.448 |
| N7-C9 | 1.451 |
| C9-C10 | 1.531 |
| C10-C11 | 1.523 |
| C10-C12 | 1.522 |

| angle | value (degrees) |
| --- | --- |
| C1-C2-O3 | 125.7 |
| C1-C2-O4 | 110.2 |
| O3-C2-O4 | 124.1 |
| C2-O4-C5 | 116.7 |
| O4-C5-C6 | 122.7 |
| C5-C6-N7 | 131.8 |
| C6-N7-C8 | 120.7 |
| C6-N7-C9 | 117.5 |
| C8-N7-C9 | 115.5 |
| N7-C9-C10 | 115.8 |
| C9-C10-C11 | 109.1 |
| C9-C10-C12 | 111.8 |
| C11-C10-C12 | 111.1 |

CC(=O)O/C=C/N(C)CC(F)(F)F

| bond | length (Å) |
| --- | --- |
| C1-C2 | 1.498 |
| C2=O3 | 1.202 |
| C2-O4 | 1.353 |
| O4-C5 | 1.390 |
| C5=C6 | 1.335 |
| C6-N7 | 1.388 |
| N7-C8 | 1.447 |
| N7-C9 | 1.435 |
| C9-C10 | 1.519 |
| C10-F11 | 1.339 |
| C10-F12 | 1.335 |
| C10-F13 | 1.338 |

| angle | value (degrees) |
| --- | --- |
| C1-C2-O3 | 125.8 |
| C1-C2-O4 | 110.3 |
| O3-C2-O4 | 123.8 |
| C2-O4-C5 | 116.6 |
| O4-C5-C6 | 117.2 |
| C5-C6-N7 | 125.1 |
| C6-N7-C8 | 117.2 |
| C6-N7-C9 | 117.0 |
| C8-N7-C9 | 117.8 |
| N7-C9-C10 | 115.4 |
| C9-C10-F11 | 110.2 |
| C9-C10-F12 | 112.0 |
| C9-C10-F13 | 112.0 |
| F11-C10-F12 | 107.6 |

CC(=O)O/C=C\N(C)CC(F)(F)F

| bond | length (Å) |
| --- | --- |
| C1-C2 | 1.497 |
| C2=O3 | 1.200 |
| C2-O4 | 1.359 |
| O4-C5 | 1.388 |
| C5=C6 | 1.337 |
| C6-N7 | 1.387 |
| N7-C8 | 1.452 |
| N7-C9 | 1.436 |
| C9-C10 | 1.520 |
| C10-F11 | 1.342 |
| C10-F12 | 1.340 |
| C10-F13 | 1.333 |

| angle | value (degrees) |
| --- | --- |
| C1-C2-O3 | 126.2 |
| C1-C2-O4 | 110.1 |
| O3-C2-O4 | 123.7 |
| C2-O4-C5 | 116.7 |
| O4-C5-C6 | 122.4 |
| C5-C6-N7 | 131.8 |
| C6-N7-C8 | 116.2 |
| C6-N7-C9 | 121.7 |
| C8-N7-C9 | 116.8 |
| N7-C9-C10 | 115.1 |
| C9-C10-F11 | 111.8 |
| C9-C10-F12 | 110.1 |
| C9-C10-F13 | 112.9 |
| F11-C10-F12 | 107.1 |


# Calculated geometry and vibrations (gas phase, Å, at the energy minimum)

## OB(O)[C@@H]1CC[C@@H]1OCc1ncnc2cnncc12, C11H13BN4O3

32
OB(O)[C@@H]1CC[C@@H]1OCc1ncnc2cnncc12 C11H13BN4O3
C -1.606 -1.346 0.468
B 2.785 0.783 -0.893
O 3.897 1.569 -0.951
H 0.045 -0.201 -2.941
>>>

Write out the material before this again, unchanged.

**Bond lengths and angles (calculated, gas phase, atoms numbered as in the SMILES, hydrogens last)**

CC(=O)NCN(C)/C=C\c1ccco1

| bond | length (Å) |
| --- | --- |
| C1-C2 | 1.509 |
| C2=O3 | 1.220 |
| C2-N4 | 1.360 |
| N4-C5 | 1.446 |
| C5-N6 | 1.440 |
| N6-C7 | 1.452 |
| N6-C8 | 1.369 |
| C8=C9 | 1.356 |
| C9-C10 | 1.446 |
| C10:C11 | 1.365 |
| C11:C12 | 1.429 |
| C12:C13 | 1.352 |
| C13:O14 | 1.367 |
| O14:C10 | 1.371 |

| angle | value (degrees) |
| --- | --- |
| C1-C2-O3 | 121.9 |
| C1-C2-N4 | 115.2 |
| O3-C2-N4 | 122.8 |
| C2-N4-C5 | 122.2 |
| N4-C5-N6 | 114.6 |
| C5-N6-C7 | 115.7 |
| C5-N6-C8 | 123.8 |
| C7-N6-C8 | 117.5 |
| N6-C8-C9 | 134.3 |
| C8-C9-C10 | 134.6 |
| C9-C10-C11 | 129.7 |
| C9-C10-O14 | 121.2 |
| C11-C10-O14 | 109.0 |
| C10-C11-C12 | 107.1 |

CC(=O)O/C=C/N(C)CC(C)C

| bond | length (Å) |
| --- | --- |
| C1-C2 | 1.499 |
| C2=O3 | 1.204 |
| C2-O4 | 1.349 |
| O4-C5 | 1.395 |
| C5=C6 | 1.338 |
| C6-N7 | 1.380 |
| N7-C8 | 1.442 |
| N7-C9 | 1.451 |
| C9-C10 | 1.531 |
| C10-C11 | 1.523 |
| C10-C12 | 1.522 |

| angle | value (degrees) |
| --- | --- |
| C1-C2-O3 | 125.4 |
| C1-C2-O4 | 110.6 |
| O3-C2-O4 | 124.0 |
| C2-O4-C5 | 116.6 |
| O4-C5-C6 | 117.0 |
| C5-C6-N7 | 125.7 |
| C6-N7-C8 | 117.0 |
| C6-N7-C9 | 118.1 |
| C8-N7-C9 | 116.4 |
| N7-C9-C10 | 116.2 |
| C9-C10-C11 | 109.1 |
| C9-C10-C12 | 112.0 |
| C11-C10-C12 | 111.0 |

CC(=O)O/C=C\N(C)CC(C)C

| bond | length (Å) |
| --- | --- |
| C1-C2 | 1.499 |
| C2=O3 | 1.202 |
| C2-O4 | 1.353 |
| O4-C5 | 1.393 |
| C5=C6 | 1.340 |
| C6-N7 | 1.378 |
| N7-C8 | 1.448 |
| N7-C9 | 1.451 |
| C9-C10 | 1.531 |
| C10-C11 | 1.523 |
| C10-C12 | 1.522 |

| angle | value (degrees) |
| --- | --- |
| C1-C2-O3 | 125.7 |
| C1-C2-O4 | 110.2 |
| O3-C2-O4 | 124.1 |
| C2-O4-C5 | 116.7 |
| O4-C5-C6 | 122.7 |
| C5-C6-N7 | 131.8 |
| C6-N7-C8 | 120.7 |
| C6-N7-C9 | 117.5 |
| C8-N7-C9 | 115.5 |
| N7-C9-C10 | 115.8 |
| C9-C10-C11 | 109.1 |
| C9-C10-C12 | 111.8 |
| C11-C10-C12 | 111.1 |

CC(=O)O/C=C/N(C)CC(F)(F)F

| bond | length (Å) |
| --- | --- |
| C1-C2 | 1.498 |
| C2=O3 | 1.202 |
| C2-O4 | 1.353 |
| O4-C5 | 1.390 |
| C5=C6 | 1.335 |
| C6-N7 | 1.388 |
| N7-C8 | 1.447 |
| N7-C9 | 1.435 |
| C9-C10 | 1.519 |
| C10-F11 | 1.339 |
| C10-F12 | 1.335 |
| C10-F13 | 1.338 |

| angle | value (degrees) |
| --- | --- |
| C1-C2-O3 | 125.8 |
| C1-C2-O4 | 110.3 |
| O3-C2-O4 | 123.8 |
| C2-O4-C5 | 116.6 |
| O4-C5-C6 | 117.2 |
| C5-C6-N7 | 125.1 |
| C6-N7-C8 | 117.2 |
| C6-N7-C9 | 117.0 |
| C8-N7-C9 | 117.8 |
| N7-C9-C10 | 115.4 |
| C9-C10-F11 | 110.2 |
| C9-C10-F12 | 112.0 |
| C9-C10-F13 | 112.0 |
| F11-C10-F12 | 107.6 |

CC(=O)O/C=C\N(C)CC(F)(F)F

| bond | length (Å) |
| --- | --- |
| C1-C2 | 1.497 |
| C2=O3 | 1.200 |
| C2-O4 | 1.359 |
| O4-C5 | 1.388 |
| C5=C6 | 1.337 |
| C6-N7 | 1.387 |
| N7-C8 | 1.452 |
| N7-C9 | 1.436 |
| C9-C10 | 1.520 |
| C10-F11 | 1.342 |
| C10-F12 | 1.340 |
| C10-F13 | 1.333 |

| angle | value (degrees) |
| --- | --- |
| C1-C2-O3 | 126.2 |
| C1-C2-O4 | 110.1 |
| O3-C2-O4 | 123.7 |
| C2-O4-C5 | 116.7 |
| O4-C5-C6 | 122.4 |
| C5-C6-N7 | 131.8 |
| C6-N7-C8 | 116.2 |
| C6-N7-C9 | 121.7 |
| C8-N7-C9 | 116.8 |
| N7-C9-C10 | 115.1 |
| C9-C10-F11 | 111.8 |
| C9-C10-F12 | 110.1 |
| C9-C10-F13 | 112.9 |
| F11-C10-F12 | 107.1 |


# Calculated geometry and vibrations (gas phase, Å, at the energy minimum)

## OB(O)[C@@H]1CC[C@@H]1OCc1ncnc2cnncc12, C11H13BN4O3

32
OB(O)[C@@H]1CC[C@@H]1OCc1ncnc2cnncc12 C11H13BN4O3
C -1.606 -1.346 0.468
B 2.785 0.783 -0.893
O 3.897 1.569 -0.951
H 0.045 -0.201 -2.941

The draft amendment to the Act on Foreigners and the Act on Granting them Protection in the Territory of Poland violate EU asylum law principles. The statutes may also be used to illegally expel from Polish territory foreigners who qualify for international protection – according to the HFHR legal analysis.
The explanatory memorandum to the amendment claims that it is a response to the current migration situation on the Polish-Belarusian border and the solutions contained therein are to allow for more efficient conduct of proceedings regarding illegal border crossings and contribute to ensuring safety and protection of the public order.
What will change?
The decision regarding a border crossing as outlined in the draft amendment, in contravention of the law, is to be issued in the event of detention of a foreigner immediately after the unlawful crossing of the EU external border and is enforceable immediately. These provisions provide grounds for the expulsion of a foreigner from Poland, even if he or she applies for international protection. Meanwhile, according to EU asylum law, a foreigner seeking international protection may not be expelled from the territory of a Member State while his or her application is being examined. “The draft does not require review of whether the foreigner’s expulsion would lead to a human rights violation. For this reason, the provisions are inconsistent with EU and international law,” said Jacek Białas, HFHR lawyer.
Application without examination
The draft also introduces the possibility of leaving the application for international protection unexamined when it was submitted by a detained foreigner immediately after crossing the external border of the EU against the provisions of the law. This rule does not apply when the person crossing the border meets several requirements:
- comes from a territory where she/he was in danger,
- he/she presents reasons for the illegal border crossing and
- submits the application immediately after crossing.
This solution is also inconsistent with EU law, as such circumstances may at best constitute the basis for accelerated examination of the application, not an exception to the principle of leaving such unexamined. Additionally, determining whether a given third country was safe for a foreigner requires meeting specific conditions outlined by EU law.
An excuse to break the law
It seems that the solutions proposed in the draft may be used for illegal expulsion from the territory of Poland of foreigners who qualify for international protection. While the recent situation is certainly an element of the so-called “hybrid war” conducted by Belarussian authorities, it cannot be ignored that it primarily stems from the poor human rights situation in the foreigners’ countries of origin (including Afghanistan and Iraq).
Moreover, the Polish authorities’ claim that people fleeing war and persecution pose a threat to national security is illegal and groundless on its face.